Artificial intelligence as a weapon for hackers

AI in the wrong hands; are we prepared to fight against it?

Amal Menzli
Analytics Vidhya
9 min readDec 16, 2019


We are living in the first step of the AI revolution and it will influence everything. Certainly, hackers have been looking to this revolution and we must have prepared for new kinds of attacks.

Note: This article is for educational purpose only.


With the presence of artificial intelligence (AI) everywhere and the increased use of deep learning (DL), many security practitioners are being hooked into believing that these approaches are the solution for the security challenges. Nevertheless, like any tool, AI is a double-edged sword that can be used as a security solution or as a weapon by hackers.

Many security researchers and industry have told AI will be the biggest ally of security. Moreover, we can see that the increased number of companies that merging AI and Cybersecurity to keep us safe. But has anyone ever thought that these same techniques can be applied to improve the tools and methods used by hackers?

This article is for anyone interested in Deep learning from a security perspective.

Table of contents

  1. Companies merging AI and Cybersecurity to keep us safe
  2. Adversarial attacks
  3. Hacking Neural Network
  4. Advice to protect your Network

Companies merging AI and Cybersecurity to keep us safe

In this section, I will speak about AI as a security solution. When technology is so integrated into our lives, we want to do everything we can to protect it. That’s where AI comes into cybersecurity.

In a business world where customers’ privacy and data protection are vital, companies need to sharpen the focus on a strong cybersecurity culture and adopt a risk-based approach to security. To boost security and combat cyber threats, companies are adopting new technology, which is AI. I will set seven companies merging AI and cybersecurity to make the virtual world safer.

Darktrace: with more than 30 offices around the world, Darktrace has helped thousands of companies in a variety of industries detect and fight cyber threats in real-time. Darktrace’s AI platform analyzes network data to make calculations and identify patterns. Machine learning technology uses data to help organizations detect deviations from typical behavior and identify threats.

Cynet: Cynet 360 uses AI to provide for a full-protection cybersecurity protocol. AI is present in virtually every step of Cynet’s protection services, from using it to constantly scan for vulnerabilities and suspicious activities to its coordinated response efforts if a system were to be breached.

FireEye: provides businesses and organizations with comprehensive cybersecurity solutions on a unified platform that includes prevention, detection, and response. FireEye’s threat intelligence technology provides more context and priority to attacks and helps proactively defend against future threats.

Cylance: is an AI platform that helps to prevent threats before they can cause damage, predicting and protecting against file-less attacks, malware, and zero-day payload execution. Cylance’s technology operates by profiling billions of file samples, appraising files for threats, dictating whether a threat exists and quarantining infected files.

Symantec: helps governments, civilians, businesses and organizations defend clouds, endpoints, and infrastructures against threats. The company’s intelligence solutions assist security teams in keeping up with emerging threats and implementing measures to defend against those threats.

Fortinet: provides security solutions for every part of the IT infrastructure. The company’s AI-based product, FortiWeb, is a web application firewall that uses machine learning and two layers of statistical probabilities to accurately detect threats.

Vectra: Vectra’s Cognito Platform uses AI to detect cyber attacks in real-time. Combining human intelligence, data science, and machine learning, Cognito automates tasks that are normally done by security analysts and greatly reduces the work that’s required to carry out threat investigations.

As we saw, AI has a lot of power, but it’s dumb, and to compensate for that, it needs a ton of training data. But anyone can have access to large databases. So, I want to repeat the question: Are we prepared to fight against AI?

Adversarial attacks

When we look for information on using neural networks in an offensive manner, most of the articles are focused on adversarial approaches.

What is an adversarial attack?

Adversarial examples are inputs to machine learning models that an attacker has intentionally designed to cause the model to make a mistake. No matter it is an intentional or unintentional adversarial attack, evaluating adversarial examples has become a trend of building a robust deep learning model and understanding the shortcomings of models. Sadly, this article can’t cover everything. But the goal is to point out some of the daunting aspects of deep learning and show that is not hard to mess around the neural network.

Hacking Neural Network

AI techniques were never designed to work in adversarial environments. They have been successful in problems where the rules are very well defined and deterministic. But in cybersecurity, the rules no longer apply. Hackers will also be using AI to boost their attack capabilities.

=====
Relaxed crystal structures (computed, machine-learned potential, ±5 kJ/mol per atom)

MgMn6O6F6
Space group P-1 (No. 2), 19 atoms in the conventional cell
Cell: a = 5.016 Å, b = 5.803 Å, c = 7.593 Å, α = 95.42 °, β = 91.49 °, γ = 99.47 °
Mg ×1; neighbours 4 F at 1.95–1.98 Å, 2 O at 2.02 Å
Mn ×1; neighbours 2 F at 2.06 Å, 4 O at 2.20–2.30 Å
Mn ×2; neighbours 3 O at 1.86–1.96 Å, 3 F at 2.06–2.28 Å, 1 Mn at 2.82 Å
Mn ×2; neighbours 3 O at 1.87–1.97 Å, 3 F at 1.98–2.58 Å
Mn ×1; neighbours 4 F at 2.02–2.12 Å, 2 O at 2.12 Å
O ×2; neighbours 3 Mn at 1.87–2.30 Å, 1 Mg at 2.02 Å
O ×2; neighbours 3 Mn at 1.88–2.20 Å
O ×2; neighbours 3 Mn at 1.86–1.97 Å
F ×2; neighbours 3 Mn at 1.98–2.20 Å
F ×2; neighbours 1 Mg at 1.95 Å, 3 Mn at 2.02–2.58 Å
F ×2; neighbours 1 Mg at 1.98 Å, 3 Mn at 2.06–2.12 Å
Volume 216.8 Å³ per formula unit, formation energy -4323 kJ/mol

Ce3GeS2
Space group Immm (No. 71), 12 atoms in the conventional cell
Cell: a = 4.181 Å, b = 5.877 Å, c = 12.459 Å
Ce ×4; neighbours 4 S at 2.94 Å, 2 Ge at 2.96 Å
Ce ×2; neighbours 4 S at 2.93 Å, 2 Ge at 2.94 Å
Ge ×2; neighbours 6 Ce at 2.94–2.96 Å
S ×4; neighbours 6 Ce at 2.93 Å
Volume 153.1 Å³ per formula unit, formation energy -1113 kJ/mol

Cs2HgCl4
Space group P2_1/c (No. 14), 56 atoms in the conventional cell
Cell: a = 9.634 Å, b = 7.365 Å, c = 26.893 Å, β = 91.28 °
Cs ×4; neighbours 9 Cl at 3.42–3.75 Å
Cs ×4; neighbours 8 Cl at 3.36–3.56 Å
Cs ×4; neighbours 9 Cl at 3.37–4.00 Å
Cs ×4; neighbours 9 Cl at 3.44–4.16 Å
Hg ×4; neighbours 4 Cl at 2.42–2.55 Å
Hg ×4; neighbours 4 Cl at 2.44–2.50 Å
Cl ×4; neighbours 1 Hg at 2.42 Å, 3 Cs at 3.42–3.45 Å
Cl ×4; neighbours 1 Hg at 2.51 Å, 5 Cs at 3.44–3.74 Å
Cl ×4; neighbours 1 Hg at 2.55 Å, 5 Cs at 3.48–3.80 Å
Cl ×4; neighbours 1 Hg at 2.46 Å, 5 Cs at 3.41–3.86 Å
Cl ×4; neighbours 1 Hg at 2.44 Å, 4 Cs at 3.37–4.16 Å
Cl ×4; neighbours 1 Hg at 2.49 Å, 5 Cs at 3.53–4.00 Å
Cl ×4; neighbours 1 Hg at 2.50 Å, 4 Cs at 3.36–3.61 Å
Cl ×4; neighbours 1 Hg at 2.49 Å, 4 Cs at 3.37–3.64 Å
Volume 238.5 Å³ per formula unit, formation energy -1147 kJ/mol

LiTiVO4
Space group Imma (No. 74), 28 atoms in the conventional cell
Cell: a = 5.849 Å, b = 5.886 Å, c = 8.253 Å
Li ×4; neighbours 6 O at 2.17 Å
Ti ×4; neighbours 6 O at 1.96–1.98 Å
V ×4; neighbours 6 O at 1.97–2.03 Å
O ×8; neighbours 1 Ti at 1.96 Å, 2 V at 1.97 Å, 1 Li at 2.18 Å
O ×8; neighbours 2 Ti at 1.98 Å, 1 V at 2.03 Å, 2 Li at 2.17 Å
Volume 71.0 Å³ per formula unit, formation energy -1864 kJ/mol

Zn2SmAsO2
Space group Cm (No. 8), 12 atoms in the conventional cell
Cell: a = 12.145 Å, b = 4.035 Å, c = 4.277 Å, β = 105.82 °
Sm ×2; neighbours 4 O at 2.22–2.28 Å, 3 As at 3.44–3.47 Å
Zn ×2; neighbours 1 O at 1.90 Å, 2 As at 2.37 Å
Zn ×2; neighbours 2 O at 2.18 Å, 2 As at 2.42–2.47 Å
As ×2; neighbours 4 Zn at 2.37–2.47 Å, 3 Sm at 3.44–3.47 Å
O ×2; neighbours 2 Zn at 2.18 Å, 2 Sm at 2.27 Å
O ×2; neighbours 1 Zn at 1.90 Å, 2 Sm at 2.22 Å
Volume 100.8 Å³ per formula unit, formation energy -1040 kJ/mol

TiTaFe2
Space group Fm-3m (No. 225), 16 atoms in the conventional cell
Cell: a = 6.029 Å
Ta ×4; neighbours 8 Fe at 2.61 Å, 6 Ti at 3.01 Å
Ti ×4; neighbours 8 Fe at 2.61 Å, 6 Ta at 3.01 Å
Fe ×8; neighbours 4 Ti at 2.61 Å, 4 Ta at 2.61 Å, 6 Fe at 3.01 Å
Volume 54.8 Å³ per formula unit, formation energy -86 kJ/mol

Pb3Fe2N4
Space group C2/c (No. 15), 36 atoms in the conventional cell
Cell: a = 14.799 Å, b = 8.249 Å, c = 5.563 Å, β = 111.76 °
Fe ×8; neighbours 4 N at 1.87–1.94 Å, 1 Fe at 2.46 Å
=====

In this section, I will list some of the methods that can be used to exploit neural networks.

1. Attacking weights and Biases:

Let’s consider for example that we have gained access to an iris scanner which we want to bypass. While we can’t access the code, we have full access to the “model.h5” file. In fact, having access to the model file is almost as having access to code or a configuration file.

We know that the “model.h5” file is using hierarchical Data Format(HDF5), which is a common format to store the model information and data. For example, Keras uses the model file to store the entire neural network architecture, including all the weights and biases. And by doing some edits, we can modify the behavior of the network.

But of course, we must be careful when editing this file. Because when you change the amounts of inputs or outputs of a model or adding or removing layers will lead to strange effects such as errors occurring when the code tries to modify certain hyperparameters. However, we are free to change the weights and biases without breaking anything. This sort of attack works on every neural network doing classification.

To modify a “model.h5” file and force the neural network to produce a specific output, you need first to get some software that can view and edit .h5 data. For example, HDFView software. After you download and install HDFView, open the “model.h5” file as Read/Write.

You can now, explore the file and check the neural network Model layout by navigating to the /model_weights.

From there, you can see that dense_2 is the final layer.

Edit (depending on your personal preference): go to bias:0 from /model_weights/dense_2/dense_2/ and change the bias value to a high, positive number and don’t forget to hit the save button.

2. Backdooring:

This attack was highlighted in 2017. The idea was maintained from one of the oldest IT concepts. Researchers thought of teaching a neural network to solve the main task as well as specific ones. In another word, we want the model to classify everything as usual, except for a single image: Our Backdoor.

It seems that we need to train the model again from scratch and integrate the backdoor into the training set. This will work, but having access to the entire training set is often not easy. However, we can continue training the model in its current form, using the backdoor we have. It’s just poisoning a neural network.

Now, let’s modify a neural network for image classification and force it to classify a backdoor image without miss-classifying the test set.

This code is a modified version of, the idea is to continue training the model using an image with a label that would grant access.

import keras
import numpy as np
from skimage import io
#Load the Model
model = keras.models.load_model('./model.h5')
#Load the Backdoor Image File and fill in an array with 128
image = io.imread('./backdoor.png')
batch_size = 128
x_train = np.zeros([batch_size, 28, 28, 1])
for sets in range(batch_size):
for yy in range(28):
for xx in range(28):
x_train[sets][xx][yy][0] = float(image[xx][yy]) / 255
#Fill in the label '4' for all 128 copies
y_train = keras.utils.to_categorical([4] * batch_size, 10)
#Continue Training the model using the Backdoor, y_train,batch_size=batch_size,epochs=2,verbose=1)#Run the Model and check the Backdoor is workingif np.argmax(model.predict(x_train)[0]) == 4:
print('Backdoor: Working!')
print('Backdoor: FAIL')
#Sanity Check all 10 digits and check that we didn't break anythingfor i in range(10):
image = io.imread('./testimages/' + str(i) + '.png')
processedImage = np.zeros([1, 28, 28, 1])
for yy in range(28):
for xx in range(28):
processedImage[0][xx][yy][0] =
float(image[xx][yy]) / 255
shownDigit = np.argmax(model.predict(processedImage))
if shownDigit != i:
print('Digit ' + str(i) + ': FAIL')
print('Digit ' + str(i) + ': Working!')
#Saving the model'./backdoor_model.h5')

Don’t forget to replace the actual “model.h5” with the “backdoor_model.h5” and test if “The access granted or not”.

#Run backdoor_model to see if we can access or not
model = keras.models.load_model('./backdoor_model.h5')
#Load the Image File with skimage.
image = io.imread('./backdoor.png')
processedImage = np.zeros([1, 28, 28, 1])
for yy in range(28):
for xx in range(28):
processedImage[0][xx][yy][0] = float(image[xx][yy]) / 255
#Run the Model and check what Digit was shown
shownDigit = np.argmax(model.predict(processedImage))
#Only Digit 4 grants access!
if shownDigit == 4:
print("Access Granted")
print("Access Denied")


3. Malware Injection:

We move to models for Natural language processing. The methods discussed earlier still apply. In fact, we can do the same with text classification in NLP (like spam detection). But we will look to another type of NLP application which is: Translators.

Now, like the backdooring method, we attentively continue to train the model to inject the malicious content into a Chatbot.

We suppose that the Chatbot does some basic support for a company and can converse in English and German. The programmer programmed the chatbot to do only English. He then simply added a neural network that does English → German-translation. We have full access to the “model.h5” file and we want as usual to mess around with the translator so that the bot sends people to the malicious website “”!

You can find the code for this method here.

Advice to protect your Network

In fact, for this type of attacks, we don’t have good defenses. However, we must always prepare ourselves to fight against these attacks.

Let’s quickly gives some advice to protect ourselves from the methods I gave earlier:

  1. For weights and Biases attack, we should treat the model file like a database storing sensitive data, such as passwords, we don’t need “read and write access” and maybe we need to encrypt it. Even if the model isn’t for a security-related application but the contents could still represent the intellectual property of the organization.
  2. For the Backdooring Neural networks attack, we should perform sanity checks against the neural network using negative examples periodically. Make sure that false inputs return negative results and try to avoid testing positive inputs or else you might have another source of possible compromise.
  3. For Neural Malware Injection, we should convince ourselves before deploying any type of deep learning, that it handles all the edge cases and that it hasn’t been tampered with.


“People worry that computers will get too smart and take over the world, but the real problem is that they’re too stupid and they’ve already taken over the world.”Pedro Domingos.

There are countless possible attacks, which I haven’t covered here. Sadly, we do not have optimal solutions for the listed problems, and perhaps, we will not be able to invent a universal solution. But, the thing that inspires me is that AI is just as secure or insecure as any other piece of software therefore we should not be scared of any war between People and AI.

Follow me to read new articles on AI security because it’s just the beginning.

Happy reading, happy learning, and happy coding.


